____________
# Conformers (calculated, gas phase, atoms numbered as in the SMILES, hydrogens last, machine-learned potential, ±0.1 kcal/mol)

## CP(C)OB(O)c1ccccc1C(=O)N[C@H]1OCCCC[C@H]1O

conformer,shape,energy above the lowest (kcal/mol)
1,C1-P2-O4-B5 123°; P2-O4-B5-O6 151°; O4-B5-O6-H30 177°; O4-B5-C7-C8 -68°; C11-C12-C13-O14 -48°; hydrogen bond O23-H···O6 2.12 Å,0.00
2,C1-P2-O4-B5 -143°; P2-O4-B5-O6 -176°; O4-B5-O6-H30 -178°; O4-B5-C7-C8 91°; C11-C12-C13-O14 169°,0.25
3,C1-P2-O4-B5 130°; P2-O4-B5-O6 -3°; O4-B5-O6-H30 6°; O4-B5-C7-C8 67°; C11-C12-C13-O14 47°,1.52
4,C1-P2-O4-B5 -111°; P2-O4-B5-O6 -28°; O4-B5-O6-H30 14°; O4-B5-C7-C8 92°; C11-C12-C13-O14 171°,2.07
5,C1-P2-O4-B5 173°; P2-O4-B5-O6 -12°; O4-B5-O6-H30 -178°; O4-B5-C7-C8 -154°; C11-C12-C13-O14 66°,7.10

## CP(C)OB(O)c1ccccc1C(=O)N[C@H]1OCCCC[C@@H]1O

conformer,shape,energy above the lowest (kcal/mol)
1,C1-P2-O4-B5 173°; P2-O4-B5-O6 -3°; O4-B5-O6-H30 -178°; O4-B5-C7-C8 -108°; C11-C12-C13-O14 -148°; hydrogen bond O23-H···O14 2.04 Å,0.00
2,C1-P2-O4-B5 125°; P2-O4-B5-O6 3°; O4-B5-O6-H30 0°; O4-B5-C7-C8 141°; C11-C12-C13-O14 -53°; hydrogen bond O23-H···O14 1.78 Å,0.38
3,C1-P2-O4-B5 145°; P2-O4-B5-O6 -17°; O4-B5-O6-H30 11°; O4-B5-C7-C8 85°; C11-C12-C13-O14 179°; hydrogen bond O23-H···O14 1.86 Å,1.76
4,C1-P2-O4-B5 -123°; P2-O4-B5-O6 167°; O4-B5-O6-H30 180°; O4-B5-C7-C8 -105°; C11-C12-C13-O14 -156°,3.60
5,C1-P2-O4-B5 109°; P2-O4-B5-O6 22°; O4-B5-O6-H30 -12°; O4-B5-C7-C8 -81°; C11-C12-C13-O14 172°,3.88

## CP(C)OB(O)c1cnnc2cnccc12

conformer,shape,energy above the lowest (kcal/mol)
1,C1-P2-O4-B5 130°; P2-O4-B5-O6 0°; O4-B5-O6-H23 0°; O4-B5-C7-C8 3°,0.00
2,C1-P2-O4-B5 130°; P2-O4-B5-O6 -1°; O4-B5-O6-H23 0°; O4-B5-C7-C8 -176°,0.48
3,C1-P2-O4-B5 -121°; P2-O4-B5-O6 -164°; O4-B5-O6-H23 1°; O4-B5-C7-C8 37°,3.19
4,C1-P2-O4-B5 121°; P2-O4-B5-O6 -163°; O4-B5-O6-H23 2°; O4-B5-C7-C8 -125°,3.42
____________

How many lines before this contain "machine-learned"?

1

Insights from co-op development workers Claire Alexander, Phil Beardmore, Glenn Bowen, Alex Lawrie, Cath Muller, Tiziana O’Hara and Oliver Sylvester-Bradley

There are over 5,000 co-ops in the UK; 3 million around the world. But how easy is it to set up a new one, and find the right support? We’ve spoken with four co-op development workers and three regional organisations who are often the first port of call. What support and funding is available, and what are the biggest challenges?

According to Oliver Sylvester-Bradley of the Open Co-op, setting up a small co-op is fundamentally easy. “People waste huge amounts of time worrying about their legal structure, but you can set up a simple co-op by forming a co-operative association between a few founding members in minutes, by agreeing to follow the co-operative principles,” he says.
“It’s very easy if you are of the DIY persuasion,” adds Alex Lawrie of Somerset Co-operative Services. “A very basic legal structure can be set up for £30 or so using free guides available online; and of course, an unincorporated group can (for a small scale, simple activity) can just start trading with no legal costs at all, and no tax to pay if it is fully mutual.”
Cath Muller of worker co-op support agency Radical Routes agrees: “It’s easy to register a company for £15 with a mate, copy the Articles of Association from Radical Routes’ How to Set Up a Workers Co-op and start advertising your services on social media.

“How far that gets you in terms of generating a liveable income is another matter! But for many who are already working in a gig way, slowly ramping a business organically is doable. The financial problems come with licences, permits, equipment, premises, safety procedure and GDPR etc.”
But others warn that setting up a co-op is harder than it should be.
“The people I help to set up small co-ops have usually spent days, months or even years searching the internet for information on how to set one up; there is information out there, but it doesn’t solve their problem,” says Phil Beardmore, who has been helping to set up co-ops in the West Midlands for around 25 years. For a start, the different legal and governance options can be overwhelming.
“Most people will need expert help from a co-operative development worker,” he adds, “but the problem people have is finding one – the coverage of co-operative development agencies (CDAs) is uneven and patchy across the country.”
In Mr Beardmore’s region, there is a small fund administered by Co-operatives West Midlands, from Central England Co-operative, which offers half a day with a CDA to help with legal and governance options. There is also a national network of support run by and for emerging worker co-ops.
Related: When small means strong: Community power at Cooperation Town
“I would always recommend joining the Worker Co-op Loomio group and Facebook page, and Worker Co-op Solidarity Fund,” says Ms Muller. “These are good places to garner crowd wisdom, make connections and possibly get a tiny bit of funding.”
Mr Lawrie highlights how Co-operatives UK provides a nationwide service through its website, but organisations rooted in local regions differ greatly in terms of what they can do – and who pays for it. “Some are funded to provide free advice (eg Co-op Futures and the Wales Co-operative Centre), some aren’t funded but offer some free advice anyway (us), and others are consultancies that can only help once a source of funding has been identified.”

He adds: “CDAs have been through two decades of a catastrophic decline in which their business models have been disrupted by political change in local authorities and by the internet. They have failed to work together to develop new business models – despite promising experiments such as Stirchley Co-operative Development’s ultra-localism, our use of social investment, Co-operative Assistant Network’s suite of models and diagnostics, Co-op Futures ‘strong relationship with Midcounties, or HCED’s property development.
“The result has been that the co-op sector in the UK has contracted every year for at least the last five years and maybe longer, with market share leaking away to for-profit businesses.”
Small co-ops, big challenges
Making the transition from a group of volunteers with a good idea to a trading and sustainable co-operative business is another challenge. “It’s a big threshold to cross from your existing world to something that might be economically riskier,” says Mr Beardmore. “But we know that co-ops are more likely to survive than other social business models.”
These challenges vary by sector, he says. “Among small energy co-ops, for example, those that thrive have scaled up, employed staff, and collaborated with other co-ops. Those who haven’t moved beyond small projects, that are heavily reliant on volunteers, are prone to burnout.”
“Fundamentally, the challenges usually depend on existing levels of resource, time, capabilities and the capacity for risk,” says Ms Muller. “It also depends on the nature of the business and whether people are starting something new to them or transitioning from an existing business. Some people are able and willing to borrow to fund the set-up and development period, some are not. Some models are easy to copy, others are pioneering.
Related: Mechanisms for co-op growth: The Hive and Community Shares Booster
“Working across cultural differences is difficult – that’s true whether it’s a co-op or not. But it does exacerbate the difficulties of creating a well-functioning collective – non-hierarchy requires very good communication and value alignment.” Because of this, one of the biggest challenges she sees is a group learning “how to work collectively and managing different expectations”.
The lack of funding at different stages is another recurring theme: “Without investment to help get off the ground small co-ops usually rely on the sweat equity of their founders, who can often get burned out or demoralised before the co-op is generating enough income to pay fair wages,” says Mr Sylvester-Bradley. “This capital conundrum is one of the issues we are aiming to solve at, by providing a mechanism for co-ops to leverage other co-ops’ email lists for cross-promotion. Co-ops want to help other co-ops, so it makes sense for them to promote each other to reduce customer acquisition costs.”
People’s personal situations also make it more of a challenge, adds Cath Muller. “It is harder [to set up a co-op now] than it was pre-Universal Credit,” she says. “It was harder on JSA than it was on Unemployment Benefit before that. It’s been getting harder over the years as the government makes it more difficult or more time-consuming to not have an income from employment, which is a common way that small co-ops manage to develop their co-ops, particularly if they don’t have a good credit rating or can’t risk borrowing money. And undoubtedly the sky-rocketing cost of housing is making everything harder that involves life changes and risking one’s income.”
To co-op or not to co-op?
With patchy support and challenges to face, is the co-op model always the best option?

“If you have a group of people with a good idea to create economic or social value, who want to co-operate with each other, then there is usually a co-operative model that will fit, but there are times when the choice between a co-op and another model is very difficult,” says Mr Beardmore.
Ms Muller agrees. “It’s really tempting if you’ve got a co-op and community empowerment mindset to think that co-ops are the solution for everything, but trying to help other people is basically charitable.
“Unless you’re able to do enough education, persuasion and inspiration to get people to want to help themselves and to find the capacity for that, the chances of a co-op (particularly a workers’ co-op) succeeding with extremely limited resources is low. Co-ops in those circumstances often need funding to get to a secure position and often it’s easier as a charity.”
For a small business owner looking to move on, they would be giving up a lot if they transferred their business to a worker co-op rather than to an employee benefit trust model, where tax breaks mean they get paid back in five years, adds Ms Muller. “Hopefully that will change, as Co-operatives UK is lobbying for an extension to the tax incentive to cover worker co-ops. On the other hand, if you want to do anything with a group of freelancers or anything collective with an app, a co-op is the absolute no-brainer way to go. There is a huge amount of goodwill around and some actual mutual aid and support through CoTech, through UnFound, through the Platform Co-operativism Consortium.”
Mr Lawrie sees a lack of awareness of co-ops as part of the problem. “Most people who are open-minded [are] unaware that co-ops exist – so they start a company by default. A great many people wish to not share control or profits fairly and so a company is the only option for them. And charities are a better bet when the intended beneficiaries of the activity are not realistically capable of directing it (eg a wildlife sanctuary).”
Another issue he sees is co-op culture – or the lack of it. “The co-op movement itself is divided between huge retail co-ops prone to conglomeration and executive capture, and tiny co-ops fuelled by individual ego,” says Mr Lawrie. “Although progress has been made connecting social investors to emerging co-ops, this is only really working in low-risk sectors. It adds up to a business culture that is lacking in confidence and dynamism, unable to adapt quickly to threats and opportunities, and falls under the sway of accountants and consultants with no interest in co-op values. Worst of all, the inherent advantages available to a director of a co-op are routinely neglected in favour of half-hearted attempts to ‘be more like a proper business’.”
So what’s the solution?
“Firstly develop a range of equity investment funds so more ordinary people can make tax-advantaged investments spread across a number of co-ops generally, but early-stage co-ops and CDAs especially,” says Alex Lawrie. “Describe the business model and professional practice of co-operative development work in a standard and replicable format. And identify sectors where opportunities for growth overlap with concern for the community (eg advanced recycling; low-input farming; autonomous rail and water vehicles; integrated transport services; social purpose AI; heat pumps) and incentivise the formation of new co-ops in those sectors.”
Collaboration is also key. Phil Beardmore gives the example of fuel and energy co-ops: “We are seeing millions of households thrown into fuel poverty for the first time. There are co-ops doing great work to help people in fuel poverty, but it is difficult to sustain this activity. We don’t have co-operative models to help the fuel-poor that are easily replicable; community energy models that are focused on generating renewable energy or retrofit, haven’t fully crossed over into helping the fuel-poor.
“A lot of the best work in fuel poverty is delivered not by energy experts, but by advocates working for locally based community anchor organisations. These organisations are charities, but of the entrepreneurial kind, and they are well placed to help with fuel poverty because they can attract charitable funding that co-ops can’t because fuel poverty alleviation is essentially philanthropic. We need to explore collaboration between charities and co-ops.”
Plenty of small co-ops thrive. In Northern Ireland, craft beer co-ops like Lacada and Boundary have worked very well and the Belfast Food Co-op is an emerging consumer co-op working to establish a strong membership in north Belfast. Rabble is a worker co-op with a strong ethos in human rights and activism that offers IT solutions to like-minded campaigning organisations. Jubilee Farm is a successful community benefit society using a Community Supported Agriculture (CSA) model, and NICE is a community energy solar bencom created in 2014.
In Wales, Arfon Timber Co-operative is another great example of a flourishing smaller worker co-op, designing and building resilient timber structures, fusing traditional techniques with contemporary eco-building technology. All the timber is sourced locally and processed at its own sawmill.
“As a collective, we found we were able to go for bigger, more interesting contracts and invest in better tools and infrastructure,” says Jane Davidson, one of the co-op’s six worker members. “We are able to team up on some of the necessities of running a business – things like insurance, administration and advertising, which frees up more time and resources to do what it is we actually do. We find we work in less of a hand-to-mouth way – allowing us to take a step back and look at where the business is going – and where we would like it to go.”
Northern Ireland
We also spoke with regional organisations in Wales, Scotland and Northern Ireland.
“Economic development is now a power partially devolved to local authorities but out of the 11 council areas in NI, only the Belfast City Council explicitly mention co-operative development in their strategy and have allocated resources for the support of new co-ops in the area,” says Tiziana O’Hara, who heads up Northern Ireland’s Co-operative Alternatives, a CDA based in Belfast.

“The Department of the Economy and Invest NI do not have any strategy to grow the co-operative sector in NI, nor to financially support and resource a co-operative development agency for the region, although we asked repeatedly and publicly.”
Co-operative Alternatives sustains itself mostly through resources from outside the region (such as Co-operatives UK’s The Hive and the Co-op Group’s charity arm, the Co-op Foundation) or direct payments from its members. The only programme of support that was funded by NI has been the Community Shares Ready! programme between 2013-2018; this was £300,000 and it raised in excess of £950,000 shares from local people.
“Currently, the hard-won support for co-operatives from Belfast City Council consists of a limited amount of mentoring days (in average 3-4 days per emerging co-op), with seed funding to pay for the registration fees and the use of model rules and, in the past two years only, some additional support for raising awareness of the co-operative model,” she says.
“In addition, we have also secured a Co-op Foundation grant for a two-year project called ‘Cultivating Community Farming’. We will work with 10 groups and organisations helping them to develop communities interested in farming and farmers interested in communities.”
She adds: “There are some development gaps – for instance, lack of skills in democratic governance and decision making, membership engagement, capital raising etc. but also barriers such as access to land and no seed and development funding to support early stages.”
Ms O’Hara believes there is an opportunity for co-ops to create a model of growth that would connect well-established co-operatives with emerging co-ops and more collaborations across the sector. But she is wary of too much scaling up. “‘Scaling up’ enterprises may distract from the opportunities that co-operation can offer and the development of value-driven supply chains,” she adds.
Clare Alexander at Co-op Development Scotland sees the start-up stage as “quite straightforward”, but here too the issue is funding: “Co-ops can face difficulty accessing capital as their structure means there isn’t always clear ownership, making it more difficult for traditional lenders to invest. Achieving scale is another reason that some co-ops fail. It can be challenging making sure that they have enough production to feasibly and consistently supply markets. Keeping the membership engaged after a co-op is set up is also a challenge we see.”

She adds: “Co-ops exist to serve their members, whether they are customers, employees or the local community. Because they do not need to bring benefits to outside shareholders, co-ops focus on making sure members get the best service. The model is ideal for groups looking for a fairer, more just and ethical way to trade or communities looking for a way to collectively buy into a project to help their local area.
“The pandemic generated further interest in alternative business models as many of our norms were questioned and there was a desire to live differently. As we look to economic recovery, Scotland’s National Strategy for Economic Transformation (see news, page 11) seeks to reorient our economy towards wellbeing and fair work, delivering more employment and better wages. Inclusive models such as co-operatives have a critical role to play in this.
The Wales Co-operative Centre delivers Social Business Wales (SBW), which provides support to new and established social businesses – co-ops, social enterprises and employee-owned businesses. Groups are allocated a business adviser who will help them look at strategic and business planning and the right structure.

“Funding is still a challenge,” says enterprise programme director Glenn Bowen, who notes that many traditional lenders still require personal guarantees. “Blended finance options are available through Social Investment Cymru that is run by Wales Council for Voluntary Action (WCVA) and we also work with a number of other funding bodies, including Co-operative & Community Finance.
“Time is also a barrier. If you are setting up as a sole trader the individual is able to make decisions and act very quickly. Within a co-op, we have to keep all our stakeholders aligned.”
He believes there is an opportunity for co-ops “as consumers are thinking more about how they spend their money. More and more they want to buy things in a way that doesn’t harm the planet, consumers want to use their purchasing power to improve their communities. The challenge will be the funding needed to scale up – particularly around digital and platform co-ops.”
In Wales, many will register as a company but will use specialist articles that include co-op principles. Others starting out will choose the charity model. “One big advantage that charities have is rate relief (80% mandatory rate relief and a 20% discretionary rate relieve). Charitable Community Benefit Societies are also eligible but many local authorities are not aware of this.”
With thanks to Rebecca Harvey